Minutes of Monthly Meeting – 12/5/2016


J Young (Chair), D Caulfied (Vice Chair), I Kerr (Secretary), A Pinkerton (Treasurer), E Brown, J Taylor, P Graham, T Howie, Cllr E Freel, Cllr E MacColl, 4 members of the public, 2 Police Officers


E Ferguson, K Bree


Minutes of the monthly meeting held on Thursday 7th April 2016 Approved – P Graham, Seconded – I Kerr


Dealt within agenda


1. Reply from Environmental Health Service to our letter with regard to dog fouling in the park and public areas in the village. The area is regularly patrolled and Enforcement Officers attended the opening of the Wee Gardens Project and provided dog bags and advice. They wish us to provide further details on exact locations, time and type of dog – this will help the officers attending the locus at the problem times. 2. E-mail to Ellenor from Cllr MacColl with response from the Head teacher, Mrs Pamela Wilson of Dunlop Primary School and ECC, to his suggestion that the recently refurbished semi-circle in Kirkland Road could be a place for the young people of the school to do something creative for the village. Mrs Wilson felt it was a good idea and she would pass the information to their ECO Committee.


POLICE The officers reported one crime over the month – a car had been vandalised (keyed paintwork) in Newmill Road. The officers also reported that they were not aware of fake £20 notes being in circulation although two had been used in the area.


The annual financial summary for 2015/16 was presented to the meeting.

Treasurers report for April – Balances as at 30th April 2016 £3,470.65 Income – Hanging baskets EAC grant £500.00 Expenditure – Insurance £82.13

EAC annual allowance for the coming year £400.00

Andrew attended a Community Council Treasurers’ information exchange at Shortlees Community Centre on 19th April.


1. Dunlop Kirk – Single storey extension to existing church building to form additional floorspace including improved ramped access to existing churchyard at front of building. 2. Leahead Farm, Dunlop – approved with conditions – addition of extra roof light, sun tunnel and erection of garage.

It was also noted that Persimmon Homes Ltd proposed Development Site at Dunlop Road, – erection of 228 dwellings together with associated roads and landscaping works has been approved with conditions.


Concerns were again raised re parking and traffic through the village. The dip over the Station Bridge in Newmill Road is still causing problems to motorists. There has been no reply as yet from Roads Alliance to our recent letter – Jack will write to Roads/Transportation.

The railway is being well used.


Andrew Pinkerton reported that he had been invited to attend an information event hosted jointly by Ayrshire College and Gamesa to promote training courses and employment opportunities to meet requirements for wind turbine engineers and technicians in SW .

Also reported that as a follow on from the meeting with Gamesa on 17th March the Community Council had been asked by Gamesa to confirm that it had adopted a neutral stance in relation to the Glenouther REP Planning Application. Noted that the Glenouther REP Planning Application was due to be determined on 13 May.


Dunlop and District Community Company had now received draft Heads of Terms from Council and these had been circulated to the Playing Field Working Group along with an initial draft of the Stage 2 Community Asset Transfer submission. Noted that the lease being offered by EAC related to the entire park area (ie including the area currently leased to Dunlop & Lugton Park Association (DLPA)) however DLPA had raised objections to this being included. Following discussion it was agreed that the Community Council support D&DCCo in its actions to achieve a solution that is in the best interests of the community as a whole.


Due to increasing numbers of schoolchildren, Dunlop Primary School and nursery, also will be extended to accommodate more pupils.


Hanging Baskets – ordered from Scotplants, also tub for Lugton, should be available week beginning 23rd May or following week. Notice Boards and Seats – Three designs for seats were viewed – recommended ground anchor kit bolted down – recyclable. Regeneration Group – Alan Porter reported Anneke Freel looking into re-instating paths and cycle paths – old railway line from Lugton to . Also costings for grant for wheelchair access to Wee Glen. Greenery needs to be taken right back to fence at side of the road.


The next Community Council Meeting will be held on Thursday 2nd June in Dunlop Village Hall

Please note that this is the AGM which will start at 7.00pm with the monthly meeting following at 7.30pm

Write out the material further on again, unchanged.

____________
Tautomeric equilibria (computed, gas phase, 298.15 K, machine-learned potential, ±0.5 kcal/mol):

| tautomer A | tautomer B | ΔH (A to B) (kcal/mol) | ΔG (A to B) (kcal/mol) |
| --- | --- | --- | --- |
| NCCC(=O)COS(=O)(=O)O | NCC=C(O)COS(=O)(=O)O | 9.4 | 9.4 |
| NCCC(=O)COS(=O)(=O)O | NCCC(O)=COS(=O)(=O)O | 8.2 | 8.4 |
____________

Tautomeric equilibria (computed, gas phase, 298.15 K, machine-learned potential, ±0.5 kcal/mol):

| tautomer A | tautomer B | ΔH (A to B) (kcal/mol) | ΔG (A to B) (kcal/mol) |
| --- | --- | --- | --- |
| NCCC(=O)COS(=O)(=O)O | NCC=C(O)COS(=O)(=O)O | 9.4 | 9.4 |
| NCCC(=O)COS(=O)(=O)O | NCCC(O)=COS(=O)(=O)O | 8.2 | 8.4 |